Saturday, July 3, 2010

Florence for the day!

This morning I woke up bright and early at 5:30 to catch a 7:45 train to Florence! We arrived in the city around 9:15 and decided to check out the line to see The David.

The line wasn't very long, so we decided to wait - little did we know, the line would move very slowly. We finally entered the museum around 11:30 and saw the famous sculpture. It is just so much larger than anyone can expect! Although no cameras were allowed, I was able to snap this blurry one (as proof that I was there).

~~~
Crystal structures of BaMgCu3O4 (computed, ±6 kJ/mol)

1) P1, 135.0 Å³ per formula unit, relative energy 0.0 kJ/mol
   Ba: 6 O at 2.54–2.84 Å
   Mg: 4 O at 1.94–2.06 Å
   Cu: 2 to 3 O at 1.81–1.93 Å, 0 to 1 Cu at 2.39 Å
   O: 1 to 3 Cu at 1.81–1.93 Å, 0 to 2 Mg at 1.94–2.06 Å, 1 to 2 Ba at 2.54–2.84 Å

2) P2/m, 132.1 Å³ per formula unit, relative energy 83.8 kJ/mol
   Ba: 8 O at 2.67–2.78 Å
   Mg: 4 O at 2.08 Å
   Cu: 2 O at 1.79–1.83 Å, 1 to 2 Cu at 2.45 Å
   O: 1 to 2 Cu at 1.79–1.83 Å, 0 to 2 Mg at 2.08 Å, 2 Ba at 2.67–2.78 Å

Relaxed crystal structure (±0.03 eV/atom)

### Ba2CuP2O8
Space group C2/m (No. 12), 26 atoms in the conventional cell
Cell: a = 12.111 Å, b = 5.125 Å, c = 6.838 Å, β = 105.60 °
Ba ×4 at 0.3257 0.5000 0.2853; neighbours 9 O at 2.61–2.96 Å
Cu ×2 at 0.5000 0.0000 0.0000; neighbours 4 O at 1.94 Å
P ×4 at 0.3663 0.5000 0.7982; neighbours 4 O at 1.51–1.56 Å
O ×8 at 0.1224 0.2439 0.0622; neighbours 1 P at 1.56 Å, 1 Cu at 1.94 Å, 2 Ba at 2.84–2.90 Å
O ×4 at 0.2444 0.5000 0.6559; neighbours 1 P at 1.53 Å, 3 Ba at 2.76–2.96 Å
O ×4 at 0.0463 0.0000 0.3235; neighbours 1 P at 1.51 Å, 2 Ba at 2.61–2.71 Å
Volume 204.4 Å³ per formula unit, formation energy -2.808 eV/atom
~~~
-- end --

We also stumbled upon this David replica. It looks much smaller, given that it's located in an open piazza, but other than that it's essentially the same. I'm showing the side view here, since I wasn't able to get that shot of the actual statue.

Now for a little art's nice to see this statue in a space more like where it was intended to be viewed. Here we have the possibility of seeing how Michaelangelo wanted the light to hit the statue.

Afterwards, we were starving so we set off to find a restaurant that Lisa (our art history prof.) had recommended. I ordered pasta for the first time since being in Italy, and decided to try the classic fettuccine alfredo. It was great!

Rumor had it that the San Lorenzo market was the place to go to shop for leather goods. Lisa had given us a place to go, and after asking, we found it. Immediately, the owner, Adriano, asked us how we had heard of him. We said our professor had recommended his store, and he knew right away we were talking about Lisa. Given that she sends all of her students there, he gave us a great discount - 50E off the bag! As you can see, bag shopping was a great success!

We perused the other goods at the market - here's a shot of the crowded street. Of course, we're still in Italy, so there is also a beautiful old church in the background.

Next, on to see some of the sights! First stop was the Duomo. We went inside, but decided against paying 8E to climb to the top of the dome. After seeing the Duomo, we made our way down to the river to check out the Ponte Vecchio (famous walled bridge).

Surprisingly, the entire bridge was lined with jewelry shops! By that time, it was around 3 in the afternoon and we were hot - it was at least 90 degrees out - and tired. We met up with others from our program and set out to find a bar to watch the Germany vs. Argentina game. After wandering around and failing at finding an open bar, we eventually made it to one that was only open for the game. We arrived at half time, only to watch Germany dominate Argentina 4:0.

Tired, we found a place to grab a bite to eat and then went to the grocery store to stock up on cookies for the train. Ready to go home, we went to the train station early and were able to change our tickets and get on the 8:40 train home, instead of the 9:10. All in all, it was great to see Florence, but I'm really glad it was just a day trip. All of the great sights required an admission fees, and those that were staying the night faced a lot of problems with booking hotels/hostels, etc. Going to Florence will definitely help me appreciate Rome. I now see how nice it is to have restaurants and great gelato spread out all over the city. Florence was also much more touristy than Rome, so I was happy to get back to Rome :)

New Cigarette Cartons
Your doctor or your pharmacist can help you stop smoking.

____________
# Relaxed crystal structures (computed, ±0.03 eV per atom)

K3Al2Si4O13
Space group P2_1/c (No. 14), 88 atoms in the conventional cell
Cell: a = 8.373 Å, b = 9.800 Å, c = 15.187 Å, β = 90.30 °
K ×4 at 0.7480 0.4464 0.0566; neighbours 9 O at 2.66–3.38 Å
K ×4 at 0.7455 0.4675 0.3268; neighbours 9 O at 2.66–3.43 Å
K ×4 at 0.7512 0.4525 0.6177; neighbours 9 O at 2.73–3.49 Å
Al ×4 at 0.5645 0.3789 0.8540; neighbours 4 O at 1.72–1.75 Å
Al ×4 at 0.0532 0.3152 0.1897; neighbours 4 O at 1.73–1.75 Å
Si ×4 at 0.0616 0.3038 0.4982; neighbours 4 O at 1.61–1.64 Å
Si ×4 at 0.4364 0.3006 0.5036; neighbours 4 O at 1.61–1.64 Å
Si ×4 at 0.4461 0.3089 0.1933; neighbours 4 O at 1.60–1.65 Å
Si ×4 at 0.9409 0.3731 0.8483; neighbours 4 O at 1.60–1.65 Å
O ×4 at 0.2492 0.3409 0.5105; neighbours 2 Si at 1.62 Å, 2 K at 2.81–3.10 Å
O ×4 at 0.5447 0.2582 0.7725; neighbours 1 Si at 1.60 Å, 1 Al at 1.72 Å, 2 K at 2.90–3.49 Å
O ×4 at 0.0557 0.7587 0.7266; neighbours 1 Si at 1.60 Å, 1 Al at 1.73 Å, 2 K at 2.89–3.43 Å
O ×4 at 0.5365 0.4203 0.4557; neighbours 1 Si at 1.62 Å, 3 K at 2.67–3.06 Å
O ×4 at 0.5073 0.4644 0.1833; neighbours 1 Si at 1.61 Å, 1 Al at 1.74 Å, 2 K at 2.80–2.95 Å
O ×4 at 0.9876 0.4844 0.1875; neighbours 1 Si at 1.61 Å, 1 Al at 1.75 Å, 2 K at 2.84–2.94 Å
O ×4 at 0.0308 0.9274 0.0509; neighbours 1 Si at 1.62 Å, 3 K at 2.66–3.16 Å
O ×4 at 0.2568 0.2959 0.2057; neighbours 1 Si at 1.60 Å, 1 Al at 1.73 Å, 1 K at 3.26 Å
O ×4 at 0.0534 0.3296 0.9329; neighbours 2 Si at 1.64 Å, 2 K at 2.76–3.38 Å
O ×4 at 0.4583 0.3395 0.9494; neighbours 1 Si at 1.61 Å, 1 Al at 1.75 Å, 2 K at 2.72–3.10 Å
O ×4 at 0.2369 0.8927 0.6147; neighbours 1 Si at 1.61 Å, 1 Al at 1.73 Å, 1 K at 2.66 Å
O ×4 at 0.9871 0.2614 0.5917; neighbours 1 Si at 1.61 Å, 1 Al at 1.75 Å, 2 K at 2.75–2.90 Å
O ×4 at 0.5016 0.2752 0.6042; neighbours 2 Si at 1.64–1.65 Å, 3 K at 2.73–3.43 Å
Volume 311.5 Å³ per formula unit, formation energy -65.83 eV per formula unit

CeSbO3
Space group P1 (No. 1), 20 atoms in the conventional cell
Cell: a = 8.165 Å, b = 8.169 Å, c = 8.264 Å, α = 118.90 °, β = 119.53 °, γ = 90.66 °
Ce ×1 at 0.1196 0.3894 0.7374; neighbours 6 O at 2.09–2.39 Å
Ce ×1 at 0.6070 0.3643 0.7277; neighbours 6 O at 2.07–2.36 Å
Ce ×1 at 0.6141 0.8707 0.2283; neighbours 6 O at 2.07–2.36 Å
Ce ×1 at 0.5976 0.3688 0.2384; neighbours 6 O at 2.09–2.39 Å
Sb ×1 at 0.0946 0.9755 0.7455; neighbours 2 O at 1.99 Å
Sb ×1 at 0.0408 0.7344 0.1926; neighbours 2 O at 1.99–2.01 Å
Sb ×1 at 0.7091 0.9026 0.6938; neighbours 2 O at 1.99–2.01 Å
Sb ×1 at 0.0191 0.4011 0.2451; neighbours 2 O at 1.99 Å
O ×1 at 0.9551 0.0423 0.5197; neighbours 1 Sb at 1.99 Å, 2 Ce at 2.36–2.38 Å
O ×1 at 0.9509 0.4407 0.4592; neighbours 1 Sb at 1.99 Å, 2 Ce at 2.28–2.39 Å
O ×1 at 0.5610 0.0731 0.1426; neighbours 2 Ce at 2.07–2.11 Å
O ×1 at 0.9556 0.4740 0.9088; neighbours 1 Sb at 2.01 Å, 2 Ce at 2.29–2.36 Å
O ×1 at 0.7504 0.6894 0.0500; neighbours 1 Sb at 1.99 Å, 2 Ce at 2.27–2.35 Å
O ×1 at 0.7266 0.3158 0.0201; neighbours 1 Sb at 1.99 Å, 2 Ce at 2.36–2.38 Å
O ×1 at 0.5926 0.4459 0.5163; neighbours 2 Ce at 2.09–2.11 Å
O ×1 at 0.6117 0.0503 0.5509; neighbours 1 Sb at 1.99 Å, 2 Ce at 2.27–2.35 Å
O ×1 at 0.6857 0.7040 0.4100; neighbours 1 Sb at 2.01 Å, 2 Ce at 2.28–2.36 Å
O ×1 at 0.3178 0.3287 0.6392; neighbours 2 Ce at 2.07–2.11 Å
O ×1 at 0.3221 0.6713 0.0157; neighbours 2 Ce at 2.09–2.11 Å
O ×1 at 0.2685 0.2578 0.9589; neighbours 1 Sb at 1.99 Å, 2 Ce at 2.28–2.39 Å
Volume 99.2 Å³ per formula unit, formation energy -12.39 eV per formula unit
____________
The text goes on here.

Smoking is a highly addictive, do not start.

Gelato (modified)
Ok, so I have a confession to make. I did have gelato in Florence. I tried caramel again - it tasted like ice cream. Not to say that this is bad, it definitely wasn't even close to comparing with my favorite Haagen Daz dolce de leche, but it really wasn't the gelato I was looking for. Unsatisfied, I got a cone from McDonalds at the train station. This did the trick. I got my ice cream fill, and now I'm ready to go back to the good ol' gelato in Roma!

(a table of results from elsewhere)
~~~
Crystal structures (computed, machine-learned potential, ±0.07 eV/atom)

### TmFeAl
Space group Amm2 (No. 38), 24 atoms in the conventional cell
Cell: a = 8.525 Å, b = 5.332 Å, c = 9.269 Å
Tm ×4 at 0.1849 0.5000 0.1672
Tm ×4 at 0.3015 0.0000 0.3367
Al ×2 at 0.0000 0.0000 0.1654
Al ×4 at 0.5000 0.2455 0.0825
Al ×2 at 0.5000 0.5000 0.3351
Fe ×4 at 0.2398 0.5000 0.4929
Fe ×4 at 0.0000 0.2519 0.4206
Volume 52.7 Å³ per formula unit, formation energy -0.334 eV/atom

### TmFe5Al7
Space group Imm2 (No. 44), 26 atoms in the conventional cell
Cell: a = 5.003 Å, b = 8.626 Å, c = 8.614 Å
Tm ×2 at 0.5000 0.0000 0.4955
Al ×2 at 0.5000 0.0000 0.8398
Al ×2 at 0.5000 0.0000 0.1614
Al ×4 at 0.0000 0.1582 0.0077
Al ×2 at 0.0000 0.0000 0.7266
Al ×4 at 0.5000 0.7085 0.9955
Fe ×8 at 0.7518 0.2496 0.7512
Fe ×2 at 0.0000 0.0000 0.2652
Volume 185.9 Å³ per formula unit, formation energy -0.359 eV/atom

### U2FeAl3
Space group R-3m (No. 166), 18 atoms in the conventional cell
Cell: a = 5.258 Å, c = 13.400 Å
U ×6 at 0.3333 0.6667 0.5335
Al ×9 at 0.1667 0.3333 0.3333
Fe ×3 at 0.0000 0.0000 0.5000
Volume 106.9 Å³ per formula unit, formation energy -0.243 eV/atom
Same arrangement of atoms: Tb2Co3Ni, Yb2Al3Ga, Y2Ru3Co, Li2Cu3Zn

### UFe4Al8
Space group I4/mmm (No. 139), 26 atoms in the conventional cell
Cell: a = 8.703 Å, c = 4.996 Å
U ×2 at 0.0000 0.0000 0.0000
Al ×8 at 0.5000 0.2806 0.0000
Al ×8 at 0.5000 0.8430 0.5000
Fe ×8 at 0.2500 0.7500 0.2500
Volume 189.2 Å³ per formula unit, formation energy -0.333 eV/atom
Same arrangement of atoms: SmFe4Al8, YCr4Al8, PrMn4Al8, NpFe4Al8

### UFeAl
Space group Amm2 (No. 38), 24 atoms in the conventional cell
Cell: a = 8.579 Å, b = 5.260 Å, c = 8.761 Å
U ×4 at 0.1814 0.5000 0.1528
U ×4 at 0.2846 0.5000 0.8516
Al ×2 at 0.0000 0.5000 0.6530
Al ×4 at 0.5000 0.2457 0.0929
Al ×2 at 0.5000 0.5000 0.3412
Fe ×4 at 0.2522 0.5000 0.5031
Fe ×4 at 0.0000 0.7603 0.9023
Volume 49.4 Å³ per formula unit, formation energy -0.199 eV/atom

### UFe5Al7
Space group Imm2 (No. 44), 26 atoms in the conventional cell
Cell: a = 4.982 Å, b = 8.669 Å, c = 8.644 Å
U ×2 at 0.0000 0.5000 0.0073
Al ×2 at 0.0000 0.5000 0.6582
Al ×2 at 0.0000 0.5000 0.3452
Al ×4 at 0.5000 0.6552 0.4919
Al ×2 at 0.5000 0.5000 0.7753
Al ×4 at 0.0000 0.2112 0.5033
Fe ×8 at 0.7480 0.7503 0.7485
Fe ×2 at 0.5000 0.5000 0.2296
Volume 186.7 Å³ per formula unit, formation energy -0.302 eV/atom

### VFe2Al
Space group P4/mmm (No. 123), 4 atoms in the conventional cell
Cell: a = 2.871 Å, c = 5.694 Å
Al ×1 at 0.0000 0.0000 0.0000
V ×1 at 0.0000 0.0000 0.5000
Fe ×2 at 0.5000 0.5000 0.7411
Volume 46.9 Å³ per formula unit, formation energy -0.289 eV/atom
Same arrangement of atoms: MnIr2Ga, MgAg2Cd, MnIr2Al, TiNi2Zn

### V2FeAl
Space group Cmm2 (No. 35), 8 atoms in the conventional cell
Cell: a = 3.104 Å, b = 4.160 Å, c = 8.173 Å
Al ×2 at 0.0000 0.0000 0.0112
V ×2 at 0.0000 0.0000 0.4923
V ×2 at 0.0000 0.5000 0.7463
Fe ×2 at 0.0000 0.5000 0.2502
Volume 52.8 Å³ per formula unit, formation energy -0.098 eV/atom

* * *

Crystal structures (±0.05 eV per atom)

### VFe2Al
Space group Fm-3m (No. 225), 16 atoms in the conventional cell
Cell: a = 5.713 Å
Al ×4; neighbours 8 Fe at 2.47 Å, 6 V at 2.86 Å
V ×4; neighbours 8 Fe at 2.47 Å, 6 Al at 2.86 Å
Fe ×8; neighbours 4 V at 2.47 Å, 4 Al at 2.47 Å, 6 Fe at 2.86 Å
Volume 46.6 Å³ per formula unit, formation energy -1.37 eV per formula unit
Same arrangement of atoms: LiIr2Ga, NaY2In, BeVFe2, Ti2ReGa

---

### YFe3Al9
~~~

1 comment:

  1. Your bag is so beautiful! I love all the leather in Italy. You should get a leather jacket as well. They are so soft there!
